How many lines below contain "cell"?

<<<
# Crystal structures (computed, ±0.05 eV per atom)

MgZn5
Space group R32 (No. 155), 18 atoms in the conventional cell
Cell: a = 4.757 Å, c = 14.352 Å
Mg ×3 at 0.6667 0.3333 0.8333; neighbours 12 Zn at 2.75–2.87 Å
Zn ×9 at 0.0005 0.6667 0.6667; neighbours 10 Zn at 2.74–2.91 Å, 2 Mg at 2.87 Å
Zn ×6 at 0.0000 0.0000 0.8369; neighbours 3 Mg at 2.75 Å, 9 Zn at 2.75–2.91 Å
Volume 93.7 Å³ per formula unit, formation energy -0.04 eV per formula unit
Same arrangement of atoms: MgPb5, MgPd5, MgGa5, MgAg5

MgSn3P2S4O24
Space group P1 (No. 1), 102 atoms in the conventional cell
Cell: a = 8.382 Å, b = 8.395 Å, c = 22.251 Å, α = 89.86 °, β = 89.72 °, γ = 60.12 °
Mg: neighbours 6 O at 1.94–2.10 Å
Sn: neighbours 6 O at 1.94–2.10 Å
P: neighbours 4 O at 1.48–1.56 Å
S: neighbours 4 O at 1.42–1.51 Å
O: neighbours 0 to 1 S at 1.42–1.51 Å, 0 to 1 Mg at 1.94–2.10 Å, 0 to 1 Sn at 1.94–2.10 Å, 0 to 1 P at 1.48–1.56 Å
Volume 452.5 Å³ per formula unit, formation energy -66.13 eV per formula unit

La10Al5I8
Space group C2/m (No. 12), 46 atoms in the conventional cell
Cell: a = 19.691 Å, b = 4.319 Å, c = 18.141 Å, β = 96.07 °
La ×4 at 0.6282 0.5000 0.3231; neighbours 4 I at 3.31–3.43 Å
La ×4 at 0.9608 0.5000 0.3900; neighbours 3 I at 3.35–3.46 Å
La ×4 at 0.9851 0.5000 0.1123; neighbours 4 I at 3.28–3.35 Å
La ×4 at 0.7101 0.5000 0.5686; neighbours 2 I at 3.25 Å
La ×4 at 0.6483 0.5000 0.0422; neighbours 5 I at 3.28–3.34 Å
Al ×4 at 0.5611 0.5000 0.4810; neighbours 3 Al at 2.57–2.62 Å
Al ×4 at 0.8710 0.5000 0.5474; neighbours 2 Al at 2.62 Å
Al ×2 at 0.5000 0.5000 0.0000
I ×4 at 0.6484 0.0000 0.1800; neighbours 5 La at 3.30–3.43 Å
I ×4 at 0.5331 0.5000 0.7500; neighbours 5 La at 3.31–3.35 Å
I ×4 at 0.7971 0.5000 0.2989; neighbours 4 La at 3.25–3.46 Å
I ×4 at 0.8176 0.5000 0.0847; neighbours 4 La at 3.28–3.34 Å
Volume 767.1 Å³ per formula unit, formation energy -24.76 eV per formula unit

Sc2W5Se3O12
Space group P1 (No. 1), 44 atoms in the conventional cell
Cell: a = 8.258 Å, b = 9.244 Å, c = 9.557 Å, α = 69.66 °, β = 88.14 °, γ = 72.52 °
Sc ×1 at 0.2998 0.3762 0.5797; neighbours 6 O at 2.01–2.24 Å
Sc ×1 at 0.7205 0.6270 0.7797; neighbours 5 O at 2.04–2.39 Å
Sc ×1 at 0.5560 0.5363 0.2322; neighbours 6 O at 2.01–2.42 Å
Sc ×1 at 0.9419 0.9194 0.9194; neighbours 5 O at 2.03–2.27 Å, 1 Se at 2.96 Å
W ×1 at 0.1807 0.1906 0.2390; neighbours 2 O at 1.93–2.11 Å, 1 Se at 2.60 Å, 4 W at 2.68–2.86 Å
W ×1 at 0.8983 0.2663 0.0333; neighbours 3 O at 1.96–2.32 Å, 4 W at 2.38–2.86 Å
W ×1 at 0.9599 0.0204 0.3174; neighbours 2 O at 1.93–2.14 Å, 5 W at 2.57–2.82 Å
W ×1 at 0.3152 0.9799 0.5249; neighbours 3 O at 2.00–2.18 Å, 4 W at 2.47–2.80 Å
W ×1 at 0.9315 0.5041 0.0779; neighbours 3 O at 1.88–2.73 Å, 2 W at 2.47–2.49 Å
W ×1 at 0.9947 0.1461 0.5168; neighbours 3 O at 1.88–2.18 Å, 3 W at 2.62–2.68 Å
W ×1 at 0.2549 0.8082 0.3521; neighbours 3 O at 1.84–1.97 Å, 3 W at 2.57–2.80 Å
W ×1 at 0.0883 0.5302 0.8479; neighbours 2 O at 1.92 Å, 1 Se at 2.35 Å, 1 W at 2.49 Å
W ×1 at 0.1133 0.8221 0.6073; neighbours 3 O at 2.06–2.19 Å, 4 W at 2.47–2.82 Å, 1 Se at 2.66 Å
W ×1 at 0.1786 0.1616 0.9674; neighbours 2 O at 1.79–1.96 Å, 2 W at 2.38–2.70 Å
Se ×1 at 0.6062 0.0214 0.6624; neighbours 3 O at 1.66–1.76 Å
Se ×1 at 0.5992 0.2626 0.8677; neighbours 3 O at 1.67–1.72 Å
Se ×1 at 0.4663 0.2312 0.2965; neighbours 2 O at 1.74–1.82 Å, 1 W at 2.60 Å
Se ×1 at 0.7079 0.8625 0.2155; neighbours 3 O at 1.70–1.74 Å
Se ×1 at 0.2567 0.6794 0.8863; neighbours 2 W at 2.35–2.66 Å, 1 Sc at 2.96 Å
>>>

4